This is an article in the series The Men Who Made The Argosy in The Argosy magazine from February 7, 1931. William Corcoran was the editor of Adventure magazine for a time. One of his novels is slated for republication this year by Murania Press.

Author of The Death Ride, Muscle Man, The Dark Brotherhood etc.
“IT is several years now since I first began this pleasant if exacting process of conjuring with print and paper known as the art of fiction. In that time most of my stories have been placed in two settings very familiar to me, the great West and the city underworld, and for some strange reason I have never written a line about the environment from which I sprang, where a thousand thrilling stories remain untold.”
“They are the legends of the anthracite country, where armies of men contend daily with fire and flood and asphyxiation far beneath the earth. Those are men who regard physical courage as too fundamental to be discussed or especially admired. I have listened on a winter’s evening to quietly told tales of a heroism more dramatic than any I have spun from imagination, and some of them are family sagas. Yet I do not write them—nor does anyone else, as far as I know. There is probably a reason, but it escapes me.”
“I was born in the first year of the century in a little town called Parsons in Pennsylvania’s lovely Wyoming Valley, where occurred, long ago, the bloody Indian raid known as the Wyoming Massacre. This is in the heart of the anthracite country. My schooling began there and ended in New York City when I abandoned formal education in 1918 in favor of a much more diverting war, which disappointed me sorely by coming to an abrupt end before I could participate. I then chose a job in preference to college.”
“Informally, of course, the process of education has never ceased, for the world is much too fascinating a place to be left unexplored and to no one else as to a free-lance writer is given the opportunity for research and travel. Of this opportunity I have availed myself of a goodly share.”
“In the course of the past twenty years, beginning long before I sold my first story, I managed to visit eight countries, sail on both our oceans, and acquaint myself, in addition to foreign capitals, with most of the large cities of the United States. I first saw the West very early, and am glad to have known it before the coming of the Ford, the movie, and the airplane. The greater part of the past decade, excluding minor excursions about the country, has been spent in New York. Here I have anchored my portable hearthstone, and here is my workshop.”
“I happened upon my choice of career as most of my craft seem to have done. I was writing tall tales for the edification of a small circle of readers back in boarding school days. Nothing else was ever very important, except for the necessity of earning a living at the moment.”
“I drove a taxicab in New York for one whole year, and on that experience have based many stories. I was an investigator for a nationally known agency for several months, and got another slant on life with the lid off. At odd times I drew pay for my labors in a stone quarry, a broker’s office, a shipyard, a department store, a mountain road gang, a bookshop, a sheet metal plant. My last post was as editor of a famous old magazine.”
“I have been selling an occasional story written in spare time, and a few years ago I abandoned editing to launch forth as a free-lance. It was a rash but irresistible adventure, and one on which a happy measure of success has been bestowed. I am content—and pray assiduously that it is a contentment long to be shared by the editors who so generously favor me with checks in return for my endeavors to cover as much white paper as possible with rows of little black marks.”

Request.
Count the lines further on that hold "and".

Material.
=====
**Bond lengths and angles, computed (gas phase, atoms numbered as in the SMILES, hydrogens last)**

O=C(Oc1nncs1)c1onnc1/N=N/c1nnsn1:

bond: length (Å)
O1=C2: 1.196
C2-O3: 1.349
O3-C4: 1.365
C4:N5: 1.292
N5:N6: 1.369
N6:C7: 1.298
C7:S8: 1.721
C2-C9: 1.479
C9:O10: 1.322
O10:N11: 1.458
N11:N12: 1.243
N12:C13: 1.382
C13-N14: 1.391
N14=N15: 1.254
N15-C16: 1.411
C16:N17: 1.367
N17:N18: 1.291
N18:S19: 1.662
S19:N20: 1.608
S8:C4: 1.725
C13:C9: 1.365
N20:C16: 1.319

angle: value (degrees)
O1-C2-O3: 126.0
O1-C2-C9: 124.1
O3-C2-C9: 109.9
C2-O3-C4: 119.8
O3-C4-N5: 117.5
O3-C4-S8: 126.5
N5-C4-S8: 116.0
C4-N5-N6: 111.3
N5-N6-C7: 112.1
N6-C7-S8: 115.4
C7-S8-C4: 85.0
C2-C9-O10: 120.4
C2-C9-C13: 130.4
O10-C9-C13: 109.1

O=C(Oc1nnn[nH]1)[C@@H]1CCCNC1:

bond: length (Å)
O1=C2: 1.202
C2-O3: 1.372
O3-C4: 1.348
C4:N5: 1.305
N5:N6: 1.361
N6:N7: 1.288
N7:N8: 1.348
C2-C9: 1.503
C9-C10: 1.538
C10-C11: 1.525
C11-C12: 1.527
C12-N13: 1.458
N13-C14: 1.453
N8:C4: 1.338
C14-C9: 1.532

angle: value (degrees)
O1-C2-O3: 122.6
O1-C2-C9: 127.4
O3-C2-C9: 110.0
C2-O3-C4: 120.4
O3-C4-N5: 122.0
O3-C4-N8: 128.0
N5-C4-N8: 110.0
C4-N5-N6: 104.7
N5-N6-N7: 111.5
N6-N7-N8: 106.3
N7-N8-C4: 107.5
C2-C9-C10: 110.8
C2-C9-C14: 110.7
C10-C9-C14: 110.3

O=C(Oc1nnnn1CCCc1nnsn1)[C@@H]1CC[C@@H]2CC[C@H]2C1:

bond: length (Å)
O1=C2: 1.195
C2-O3: 1.390
O3-C4: 1.349
C4:N5: 1.306
N5:N6: 1.357
N6:N7: 1.294
N7:N8: 1.345
N8-C9: 1.452
C9-C10: 1.521
C10-C11: 1.532
C11-C12: 1.494
C12:N13: 1.369
N13:N14: 1.294
N14:S15: 1.651
S15:N16: 1.618
C2-C17: 1.508
C17-C18: 1.542
C18-C19: 1.541
C19-C20: 1.509
C20-C21: 1.543
C21-C22: 1.559
C22-C23: 1.542
C23-C24: 1.509
N8:C4: 1.336
N16:C12: 1.320
C24-C17: 1.549
C23-C20: 1.526

angle: value (degrees)
O1-C2-O3: 121.3
O1-C2-C17: 128.0
O3-C2-C17: 110.6
C2-O3-C4: 115.5
O3-C4-N5: 125.3
O3-C4-N8: 124.2
N5-C4-N8: 110.4
C4-N5-N6: 104.7
N5-N6-N7: 111.2
N6-N7-N8: 106.6
N7-N8-C9: 122.3
N7-N8-C4: 107.1
C9-N8-C4: 130.5
N8-C9-C10: 112.4

O=C(Oc1nnnn1CCCc1nnsn1)[C@@H]1CC[C@H]2CC[C@H]2C1:

bond: length (Å)
O1=C2: 1.193
C2-O3: 1.393
O3-C4: 1.351
C4:N5: 1.306
N5:N6: 1.358
N6:N7: 1.293
N7:N8: 1.347
N8-C9: 1.451
C9-C10: 1.523
C10-C11: 1.523
C11-C12: 1.494
C12:N13: 1.375
N13:N14: 1.292
N14:S15: 1.656
S15:N16: 1.619
C2-C17: 1.496
C17-C18: 1.523
C18-C19: 1.524
C19-C20: 1.529
C20-C21: 1.547
C21-C22: 1.548
C22-C23: 1.546
C23-C24: 1.517
N8:C4: 1.338
N16:C12: 1.319
C24-C17: 1.537
C23-C20: 1.551

angle: value (degrees)
O1-C2-O3: 121.8
O1-C2-C17: 128.7
O3-C2-C17: 109.5
C2-O3-C4: 116.3
O3-C4-N5: 125.6
O3-C4-N8: 123.8
N5-C4-N8: 110.4
C4-N5-N6: 104.6
N5-N6-N7: 111.2
N6-N7-N8: 106.7
N7-N8-C9: 122.1
N7-N8-C4: 107.0
C9-N8-C4: 131.0
N8-C9-C10: 112.2

O=C(Oc1nnno1)[C@@H]1CCCCO1:

bond: length (Å)
O1=C2: 1.183
C2-O3: 1.408
O3-C4: 1.321
C4:N5: 1.299
N5:N6: 1.370
N6:N7: 1.250
N7:O8: 1.432
C2-C9: 1.514
C9-C10: 1.517
C10-C11: 1.526
C11-C12: 1.526
C12-C13: 1.517
C13-O14: 1.427
O8:C4: 1.314
O14-C9: 1.413

angle: value (degrees)
O1-C2-O3: 117.6
O1-C2-C9: 126.5
O3-C2-C9: 115.8
C2-O3-C4: 119.8
O3-C4-N5: 128.2
O3-C4-O8: 117.1
N5-C4-O8: 114.5
C4-N5-N6: 103.0
N5-N6-N7: 112.7
N6-N7-O8: 106.9
N7-O8-C4: 102.9
C2-C9-C10: 111.9
C2-C9-O14: 106.8
C10-C9-O14: 111.9

O=C(Oc1nnns1)c1cc2cnccc2nn1:

bond: length (Å)
O1=C2: 1.202
C2-O3: 1.356
O3-C4: 1.351
C4:N5: 1.301
N5:N6: 1.355
N6:N7: 1.279
N7:S8: 1.676
C2-C9: 1.484
C9:C10: 1.373
C10:C11: 1.400
C11:C12: 1.421
C12:N13: 1.308
N13:C14: 1.366
C14:C15: 1.369
C15:C16: 1.410
C16:N17: 1.369
N17:N18: 1.294
S8:C4: 1.705
N18:C9: 1.363
C16:C11: 1.406

angle: value (degrees)
=====

Reply.
1